Perceptions of bias in medical school curriculum

James L Bills, Tennessee State University


This study surveyed over 540 students at two private medical schools regarding perceptions of bias during admissions and in curriculum, lectures and teaching events, evaluations and grades, and interpersonal relationships. One school's population was predominantly European American and the other predominantly African American. Students marked level of agreement or disagreement to survey items which were then assigned strengths to generate descriptive statistics. Item mean scores and survey summative scores were analyzed to compare individual item results and student attitudes regarding bias. Though both populations perceived their institutions positively, statistically significant differences were found between races at the predominantly European-American institution, but differences were not as pervasive at the predominantly African American institution. The latter population, though they rated their school lower overall, were more congruent in their perceptions as a population. Race at each school was a major differentiator. Students, when analyzed by race, were more fragmented at the predominantly European-American school. At both institutions, the least populous race was more sensitive to issues of bias than majority race students and, likewise, much less positive regarding issues within their institution. A student's gender was a statistically insignificant factor at both schools, but particularly at the African-American institution. Bias in curriculum and lectures was perceived by the least populous race in each school in much higher numbers than perceived by the most populace race. A significant percentage of students at both schools agreed they had experienced biased comments from other medical students and that medical students are not less biased than other graduate student populations. Two-thirds of White students in the predominantly African-American school agreed that society ignores racism and bias in everyday life, but only one-fourth of Whites in the predominantly European-American school agreed. African-American students disagreed more strongly in this survey with a “color blind” admissions process than European-American students. Black students when in the minority demographically were twice as likely to scrutinize more closely references to race and ethnicity in curriculum. They also agreed more strongly that their subsequent performance suffers when bias is perceived when in the minority in a school than when constituting the majority race.

Subject Area

Ethnic studies|Curriculum development|Black studies|Health education

Recommended Citation

(calculated results from elsewhere)
## Relaxed crystal structure (calculated, from a machine-learned potential, ±3 kJ/mol per atom)

### CaV2O4
Space group P-1 (No. 2), 14 atoms in the conventional cell
Cell: a = 3.106 Å, b = 6.865 Å, c = 7.729 Å, α = 78.14 °, β = 79.73 °, γ = 77.23 °
Ca ×2 at 0.3366 0.1316 0.1726
V ×2 at 0.6435 0.5493 0.1744
V ×2 at 0.1338 0.1996 0.5339
O ×2 at 0.8821 0.5791 0.6819
O ×2 at 0.4516 0.7827 0.2937
O ×2 at 0.1792 0.6705 0.9965
O ×2 at 0.7540 0.0969 0.3867
Volume 77.9 Å³ per formula unit, formation energy -1808 kJ/mol

---

## Relaxed crystal structure (±0.7 kcal/mol per atom)

### CaV4O9
Space group P4/n (No. 85), 28 atoms in the conventional cell, origin choice 2
Cell: a = 8.299 Å, c = 4.967 Å
Ca ×2 at 0.2500 0.2500 0.1689; neighbours 8 O at 2.42–2.44 Å
V ×8 at 0.3418 0.5369 0.6286; neighbours 5 O at 1.61–2.03 Å
O ×2 at 0.2500 0.7500 0.5000; neighbours 4 V at 2.03 Å
O ×8 at 0.0012 0.6766 0.0537; neighbours 1 V at 1.61 Å, 1 Ca at 2.44 Å
O ×8 at 0.3559 0.0440 0.4653; neighbours 3 V at 1.95 Å, 1 Ca at 2.42 Å
Volume 171.1 Å³ per formula unit, formation energy -875 kcal/mol

* * *

## Mg14FeSnO16 polymorphs (calculated, ±5 kcal/mol)

a) Cm, 312.5 Å³ per formula unit, relative energy 1.6 kcal/mol; a = 12.003 Å, b = 12.003 Å, c = 4.339 Å, β = 90.1 °
   Mg: 6 O at 1.96–2.25 Å
   Fe: 6 O at 2.13–2.17 Å
   Sn: 6 O at 1.96–2.38 Å
   O: 4 to 6 Mg at 1.96–2.25 Å, 0 to 2 Fe at 2.13–2.17 Å, 0 to 2 Sn at 1.96–2.38 Å

b) P1, 313.0 Å³ per formula unit, relative energy 0.0 kcal/mol; a = 4.339 Å, b = 8.467 Å, c = 8.520 Å, α = 90.0 °, β = 89.8 °, γ = 89.8 °
   Mg: 6 O at 1.97–2.28 Å
   Fe: 6 O at 1.96–2.22 Å
   Sn: 6 O at 1.97–2.38 Å
   O: 4 to 6 Mg at 1.97–2.28 Å, 0 to 2 Fe at 1.96–2.22 Å, 0 to 2 Sn at 1.97–2.38 Å


## Crystal structures (±1.2 kcal/mol per atom)

### Mg6FeSn
Space group Amm2 (No. 38), 16 atoms in the conventional cell
Cell: a = 4.929 Å, b = 6.224 Å, c = 10.647 Å
Mg ×4 at 0.0000 0.2455 0.0824
Mg ×2 at 0.0000 0.5000 0.8345
Mg ×4 at 0.5000 0.2405 0.9124
Mg ×2 at 0.5000 0.5000 0.6680
Fe ×2 at 0.0000 0.5000 0.3367
Sn ×2 at 0.5000 0.5000 0.1711
Volume 163.3 Å³ per formula unit, formation energy 14 kcal/mol

---

### ZnLaFeSbO6
Space group Pc (No. 7), 20 atoms in the conventional cell
Cell: a = 5.382 Å, b = 5.523 Å, c = 9.608 Å, β = 123.62 °
La ×2 at 0.7402 0.7145 0.7495
Zn ×2 at 0.2231 0.2078 0.7192
Fe ×2 at 0.9967 0.2445 0.9976
Sb ×2 at 0.5020 0.2524 0.5011
O ×2 at 0.8673 0.7036 0.2343
O ×2 at 0.2514 0.5499 0.0555
O ×2 at 0.5930 0.5568 0.4257
O ×2 at 0.1860 0.1723 0.2692
O ×2 at 0.7741 0.0604 0.4698
O ×2 at 0.3663 0.0097 0.0782
Volume 118.9 Å³ per formula unit, formation energy -501 kcal/mol

---

### Tl2Hg3Se4
Space group C2/c (No. 15), 36 atoms in the conventional cell
Cell: a = 11.929 Å, b = 6.909 Å, c = 13.156 Å, β = 116.27 °
Tl ×8 at 0.6676 0.4145 0.5484
Hg ×4 at 0.5000 0.6351 0.2500
Hg ×8 at 0.4424 0.1217 0.3494
Se ×8 at 0.8159 0.8998 0.2376
Se ×8 at 0.4002 0.8608 0.0673
Volume 243.1 Å³ per formula unit, formation energy -64 kcal/mol

---

### FeSeO5
Space group Cc (No. 9), 28 atoms in the conventional cell
Cell: a = 6.712 Å, b = 8.322 Å, c = 6.788 Å, β = 113.62 °
Fe ×4 at 0.4967 0.9956 0.4876
Se ×4 at 0.4998 0.3235 0.2506
O ×4 at 0.8145 0.9362 0.0768
O ×4 at 0.1864 0.9335 0.4300
O ×4 at 0.3908 0.2090 0.3805
O ×4 at 0.6123 0.2126 0.1226
O ×4 at 0.4995 0.9284 0.2520
Volume 86.8 Å³ per formula unit, formation energy -143 kcal/mol

---

### Mg6HfNi
Space group Amm2 (No. 38), 16 atoms in the conventional cell

James L Bills, "Perceptions of bias in medical school curriculum" (2005). ETD Collection for Tennessee State University. Paper AAI3187587.
